International Corporate Liability Gives Rise to Globalization of Third Party Funding
Next comes a data listing. The page continues afterwards.
'''
## Crystal structures (computed, machine-learned potential, ±0.7 kcal/mol per atom)

### Tl3Fe2S4
Space group Pnma (No. 62), 36 atoms in the conventional cell
Cell: a = 7.361 Å, b = 10.793 Å, c = 11.000 Å
Tl ×8 at 0.9550 0.0776 0.6349; neighbours 5 S at 3.10–3.31 Å
Tl ×4 at 0.4133 0.2500 0.2248; neighbours 6 S at 3.01–3.20 Å
Fe ×8 at 0.5366 0.8770 0.4642; neighbours 4 S at 2.26–2.31 Å
S ×4 at 0.2650 0.7500 0.9711; neighbours 2 Fe at 2.28 Å, 4 Tl at 3.01–3.31 Å
S ×8 at 0.6403 0.4462 0.3786; neighbours 2 Fe at 2.26–2.29 Å, 4 Tl at 3.11–3.30 Å
S ×4 at 0.8801 0.7500 0.1691; neighbours 2 Fe at 2.31 Å, 4 Tl at 3.10–3.11 Å
Volume 218.5 Å³ per formula unit, formation energy -89 kcal/mol

### K2OsCl6
Space group Fm-3m (No. 225), 36 atoms in the conventional cell
Cell: a = 9.671 Å
K ×8 at 0.2500 0.2500 0.7500; neighbours 12 Cl at 3.42 Å
Os ×4 at 0.0000 0.0000 0.5000; neighbours 6 Cl at 2.33 Å
Cl ×24 at 0.0000 0.0000 0.2589; neighbours 1 Os at 2.33 Å, 4 K at 3.42 Å
Volume 226.1 Å³ per formula unit, formation energy -287 kcal/mol

---

## Crystal structure (±0.05 eV per atom)

### Nd3In
Space group Pm-3m (No. 221), 4 atoms in the conventional cell
Cell: a = 4.884 Å
Nd ×3 at 0.5000 0.0000 0.0000
In ×1 at 0.5000 0.5000 0.5000
Volume 116.5 Å³ per formula unit, formation energy -1.50 eV per formula unit
Same arrangement of atoms: Gd3Ga, Tm3Pb, YbTh3, Hf3Au
'''
The page goes on here.

As corporations expand their brand and provide services or products in the global marketplace, their exposure to liability for international claims significantly increase. With cross-border disputes on the rise, multinational corporations and the jurisdictions in which they operate will likely see the emergence of a common framework for resolution of such disputes. As a result, a uniform standard for conducting cross-border business will start to take shape; which may have the effect of deterring multinational companies from engaging in bad acts.
One way for large corporations to be held accountable is via class action lawsuits. In the United States and Canada, class actions are a common and accepted way to hold large corporations accountable for their wrongdoing. While class action suits in the U.S. and Canada are a dime a dozen, such lawsuits have been infrequent in places such as Europe. However, in 2013 the European Commission took steps toward allowing for more “class action type” lawsuits and recommended its constituents adopt methods for ‘collective redress’, which would allow several claimants to seek damages on a collective basis through one representative claimant. The Commission’s objective was to create and improve access to justice for EU members to lodge collective claims for breaches in EU law. Based on the famous and recent Facebook ‘class action’ brought in Europe where 60,000 people signed up - 25,000 of which have assigned their claims to join the class action, and 35,000 of which have registered to assign their claims when and if the suit widens to cover more users – it looks like the EU is embracing the concept of collective redress with open arms.
Interestingly, contrary to the US Chamber of Commerce’s assertion that class action type lawsuits on a global scale will only result in a “claims culture” (a term used to describe unscrupulous claimants), quite the opposite has occurred. Class actions on an international level have been utilized mainly by corporations and investor claimants seeking redress for securities and anti-trust violations. (See September 11, 2014 blog post titled “Snapshot of Success”, detailing positive results with the help of third party funding in the air-cargo class action suit as well as the S&P appeal.)
With cross-border litigation on the rise due to brand expansion or events such as the global financial crisis, there is a high probability that third party litigation funding will rise along with it. As international claimants seek to hold multinational corporations accountable for their bad acts, third party funding is an attractive tool for spreading the risk and costs of this type of high-stakes litigation.